We met with Andres to learn more about his wayfaring lifestyle, what it’s like to start a business with your significant other, and the practicalities of running a business from the road.
Do you derive a sense of freedom from running a location-independent business?
Yes, there is a freedom, and the funny thing is I wanted the freedom long before I knew how I was going to achieve it. When I was working other jobs, I started to get this burning feeling that I needed to just go travel the world. I started to learn about what people call lifestyle design. I heard about people doing the traveling while working thing, and starting companies, and I just thought: “I would really love to do that.” It’s so fascinating that we live in an age where it’s possible for the first time. The fact that we could set this up and run things virtually, from anywhere, was one of the reasons this path emerged. Making it happen was a challenge, but it’s worked out really well.

Tell us about where you grew up. Did your parents pass any lessons on that help you today as an entrepreneur?
I was born in Washington D.C., and my parents are both Colombian. I was the first one born in the United States. Neither of my parents were entrepreneurs, but they were both independent thinkers. They were the first from their families to just up and move overseas; they had adventurous spirits. And while they weren’t entrepreneurs, neither of them liked mainstream work, which I think gave me some kind of a resistance to having a regular job.
Growing up, I never really knew what to do. I wasn’t one of the kids that mowed the lawn and had a lawn mowing empire. I had nothing like that. But I think what I got from my parents, especially my mom who encouraged me to launch Boutique Japan all the way, was support. Whereas I noticed a lot of my entrepreneurial friends got a lot of resistance from others.
It truly helps to have the support of your loved ones, and it’s interesting that Christina, your business partner, is also your life partner. What is it like to build a business with your significant other?
Christina and I met as roommates. One thing led to another, and we moved out and became partners. Long story short, at one point Christina got very sick and had cancer for about a year and a half. We went through the whole ordeal, and it was a wake up call that we needed to live out our dreams now and not at some deferred time in the future. It just seemed like a no-brainer to start the business together.
Our skills are complementary, too. I had the Japan and travel expertise. Christina had a background in customer happiness. These days we call her the Product Visionary, because she has great style and understands the aesthetic of our clientele even better than I do. Having different perspectives helped us build the business, but they also brought up challenges. There were times when we would fight about a blog topic, or I would try to train her on some really minute aspect of the travel industry that, frankly, she just didn’t really need or want to know. There were other times where we’d find ourselves talking about work over dinner, and we realized we needed to strike a better balance between work and our personal lives. It was a long learning process, but we’re in a really good place now.

Geometry and vibrations, computed (isolated molecules, Å, at the energy minimum):

CCO[C@H]1COCO[C@H]2C[C@H](NO)C[C@@H]2C1, C11H21NO4

Vibrational wavenumbers, cm⁻¹: 38, 42, 62, 90, 101, 122, 140, 177, 208, 219, 256, 270, 283, 298, 305, 341, 381, 423, 431, 457, 473, 483, 526, 561, 605, 680, 756, 803, 820, 834, 864, 883, 913, 924, 931, 959, 973, 989, 1012, 1040, 1054, 1062, 1099, 1112, 1115, 1125, 1145, 1147, 1162, 1170, 1185, 1190, 1193, 1221, 1254, 1262, 1271, 1295, 1301, 1309, 1314, 1331, 1337, 1347, 1351, 1372, 1372, 1390, 1403, 1406, 1407, 1415, 1422, 1442, 1452, 1477, 1480, 1492, 1495, 1500, 1503, 1509, 1515, 1532, 2940, 2970, 2980, 2983, 2998, 3015, 3021, 3031, 3041, 3050, 3064, 3070, 3071, 3079, 3120, 3129, 3130, 3132, 3136, 3447, 3841
Zero-point energy: 8.918 eV
Entropy at 298.15 K (vibrations below 60 cm^-1 counted as 60): 530.9 J/(mol K)
Rotational constants (GHz): 0.843, 0.294, 0.247

37
C11H21NO4
H 0.1202 -5.1049 2.0118
H 0.8360 -0.2294 -0.1767
O -0.6066 -2.2501 0.4937
O -0.3280 -0.1719 2.3733
C 0.1844 -4.3494 1.2301
H 1.2058 -3.9768 1.1906
H 0.6593 1.2844 3.3362
C 0.5783 0.8115 -2.0360
N 1.9301 2.7887 -2.8871
H -2.1059 -1.1168 2.5879
H 0.0750 3.3985 -1.2272
O 2.4717 1.9294 -3.9098
H -1.2474 -0.9833 -1.5591
H -2.0594 0.3900 -0.8278
C 0.0872 1.7431 0.1623
H -2.5629 -1.6295 0.3683
H -2.2159 0.4245 1.7445
C -1.6080 -0.4793 1.8554
C 0.0275 1.1798 2.4586
H 1.0701 3.1304 -3.3092
C 1.5559 1.9483 -1.7619
O 0.7918 1.6443 1.3938
H 3.3317 2.3214 -4.0716
H 1.4508 3.4155 -0.1211
H -0.8811 1.7892 2.5599
C 0.0880 0.4149 -0.6406
C -1.5559 -1.2056 0.5118
H 2.4768 1.5458 -1.3364
H 1.0167 -0.0218 -2.5805
C 0.8104 2.7702 -0.7163
H -1.8040 -3.5656 1.5374
H -0.9372 2.0711 0.3801
H -0.5386 -2.7670 2.4916
C -0.7651 -3.2122 1.5189
H -0.0521 -4.8123 0.2743
H -0.2565 1.2010 -2.6320
C -1.2432 -0.3262 -0.6872

CCO[C@H]1COCO[C@H]2C[C@@H](NO)C[C@H]2C1, C11H21NO4

Vibrational wavenumbers, cm⁻¹: 30, 45, 66, 75, 83, 107, 158, 180, 197, 234, 246, 248, 287, 305, 324, 333, 362, 393, 430, 451, 480, 498, 527, 564, 596, 638, 670, 805, 823, 868, 890, 895, 913, 923, 927, 980, 996, 1010, 1030, 1048, 1057, 1074, 1090, 1109, 1115, 1140, 1152, 1155, 1170, 1178, 1186, 1191, 1192, 1224, 1241, 1247, 1272, 1287, 1306, 1310, 1315, 1329, 1337, 1342, 1356, 1363, 1364, 1381, 1401, 1412, 1416, 1421, 1422, 1441, 1449, 1480, 1490, 1492, 1493, 1506, 1509, 1511, 1521, 1534, 2980, 2987, 2991, 3013, 3024, 3028, 3031, 3036, 3038, 3046, 3048, 3050, 3086, 3087, 3104, 3107, 3112, 3130, 3136, 3472, 3839
Zero-point energy: 8.924 eV
Entropy at 298.15 K (vibrations below 60 cm^-1 counted as 60): 535.7 J/(mol K)
Rotational constants (GHz): 0.741, 0.289, 0.218

37
C11H21NO4
C 3.5213 -1.0899 0.0784
O 2.8606 -0.0677 0.7986
O -1.2669 1.5323 1.3317
H 1.3262 1.4807 2.1743
H -0.8423 0.2583 -2.2248
H -0.6143 2.1076 3.1198
H 5.4486 -0.4787 0.7956
H -1.1934 -1.4660 -2.0751
H 1.1339 -0.3316 -1.0366
H -0.8237 -1.4287 0.2754
C 1.4881 -0.3357 1.0484
H 1.3518 -1.4092 1.2371
C -1.3443 -0.4938 -1.6096
C -2.7631 1.0185 -0.4726
H -2.2981 1.9006 -0.9188
O -0.1244 0.1317 2.8050
H -4.2926 0.7209 -2.5985
C 4.9467 -0.6523 -0.1540
C 1.1879 0.4086 2.3367
H 3.4882 -2.0219 0.6540
H -3.0461 -0.5265 -4.3991
C 0.6406 0.0741 -0.1503
O -3.5519 -0.7531 -3.6164
H -1.9270 0.8792 3.1656
H -2.3999 -0.1702 1.2876
N -3.3464 0.3945 -2.7686
H 1.8916 0.0769 3.0990
C -2.8085 -0.0935 -1.5086
H -3.7351 1.3029 -0.0716
C -1.8329 0.4597 0.5951
H -3.4040 -0.9367 -1.1358
H 0.6622 1.1613 -0.2486
H 5.4928 -1.4182 -0.7028
H 4.9684 0.2711 -0.7290
-- end --

What does a typical day look like for you?
Initially I rebelled against the nine to five for quite a while. When we left our jobs and started Boutique Japan, the first thing we did was sell all our stuff in California and move to Japan. We spent three months getting rid of everything, and we didn’t even keep a storage space, we just decided to sell everything. Part of the appeal (of doing that) was that we could work anytime, from anywhere. And yet that wore off after a few months; we decided that we should have some kind of routine, because it’s better for us. These days, instead of a standard eight hour stretch, we tend to work really well in two to three hour spurts. But we do tend to do it on a Monday through Friday, nine-to-five schedule. We still rebel with our schedule, but we realized it made sense to match the hours that our customers were working, and build our own sense of freedom within that. It’s ironic that things kind of reverted to what my day might have been before, just with a lot of freedom built in.
Was there an ‘aha’ moment that helped you decide to turn the idea for Boutique Japan into a business?
It was definitely a progression. Like so many entrepreneurs, I was a wantrapreneur for a couple of years before finally finding the idea that stuck. I had several other business ideas before this one that never took off. For me, the progression was: I don’t like working for other people, personally, so what are my other options? And the obvious answer was: I should probably start my own company, but how do I do that? So I read a ton. I would listen to podcasts and read books and blogs. But it still took forever.
I spent months producing my first product idea, which was some Japanese language flash cards. I was talking to factories in China. I was working with interpreters and translators and designers. I poured hundreds of dollars and months of effort into it, and nothing ever came of it. Now we just give the cards away for free to our clients, which is cool, but I never sold a single one. My second business idea was helping hotels in other countries with their English websites. And again, I made a website, I put up a PayPal button, started cold calling and emailing hotels in Peru and all over the place. And nothing came of it. No sales. Nothing. Arriving at the decision to launch Boutique Japan was a struggle. It was a trudge. It was definitely not overnight.
I finally got to the point where I had been trying for over a year and a half. Nothing had stuck. But I was still frustrated, and I still absolutely knew that being an entrepreneur was what I wanted. So on April 1st 2013, I gave myself a personal deadline. I told myself: “In six months I am quitting my job. I have no idea what I am going to do. But I just know that I can think of something.”
I started to tell myself: “I have faith that in the next few weeks or couple of months, I will think of something that I will run with. It doesn’t have to be today, but it has to be pretty damn soon.” I needed to give myself a little bit of pressure, but not too much. And sure enough, a few weeks later the idea struck, and it felt right. I knew I was passionate about it. I knew I could do it well. The main challenges would be figuring out the proper licensing, insurance, and then getting customers to the website. I had confidence that if I could figure those things out, I would be able to make a go of it.

Do you have a philosophy on starting a successful business?
For us, there has to be an overlap of three things. The business idea has to be something that there was a market for. It has to be something that we were good at, or something we could be really good at, really quickly. And it has to be something that we love. And I think it needs to be in that order.
Japanese people are renowned for having a tireless work ethic. Do you adhere to a similar approach when working on your business?
My work ethic transformed while I was living in Japan, well before I started the business. But it wasn’t necessarily because of Japanese culture. It was more to do with a conversation I had with a friend. We were both studying for the same Japanese test. She was more advanced than I was, so she was studying for a higher level exam at the time. One day, after an hour of studying together in a cafe, I said: “Alright, cool! Let’s go to the bar.” And she replied: “Well, we’ve only studied for an hour.” When I asked how long she was going to study for, she said “I don’t know, two or three hours.” I was shocked.
This was early on during the time I spent living in Japan. I thought: maybe this is why she’s more advanced than I am. It inspired me to go really intense into the study, and originally I would go and study for 2-3 hours, but it got to the point where I would be studying for 4-6 hours in a single sitting. And sure enough, all of my friends started asking: “Wow, how did you learn so much Japanese?” And it was because I would go to the coffee shop and write Japanese characters for hours at a time. It was the experience that turned me into a harder worker.
How do you strike a healthy work/life balance?
Christina and I worked all the time when we were starting the business, because we were under pressure to make it sustainable. We had no other way of knowing how to do that, other than to just do everything we could to get people to the website. And once we had clients, we had to do everything we possibly could to make them have an amazing experience. After a few months, we started to see the actions that were having the biggest impact, and the ones that people didn’t really notice or care about too much. When we cut the latter out, we had more time in the day. Instead of just filling the extra time with more work, we started to have more of a sustainable work/life balance. We started using the time for breaks, rather than only investing it back into the business. We still work a lot, but we value the importance of vacation, resting, not looking at the computer, and not thinking about work.

~~~
Dissociation curves (calculated, isolated molecules, molecules kept rigid in the shapes that they have in contact, zero with the same shapes far apart, machine-learned potential, ±0.1 kcal/mol)

**C[C@@H]1CN1 and C#N, N···H**

distance (Å)	energy (kcal/mol)
1.60	-3.7
1.80	-7.1
2.00	-7.9
2.20	-7.4
2.40	-6.6
2.70	-5.2
3.00	-4.0
3.50	-2.6
4.00	-1.7
5.00	-0.9
6.00	-0.5
8.00	-0.2

**C[C@@H]([SiH3])CC=O and C, C···C**

distance (Å)	energy (kcal/mol)
3.16	-0.6
3.36	-1.3
3.56	-1.4
3.76	-1.3
3.96	-1.1
4.26	-0.9
4.56	-0.6
5.06	-0.4
5.56	-0.2
6.56	-0.1
7.56	0.0
9.56	0.0

**C#CC[C@@H](O)Cl and COC, H···O**

distance (Å)	energy (kcal/mol)
1.40	-1.7
1.60	-7.4
1.80	-8.6
2.00	-8.0
2.20	-6.8
2.50	-5.0
2.80	-3.6
3.30	-2.1
3.80	-1.2
4.80	-0.6
5.80	-0.3
7.80	-0.1
~~~

What are your favorite aspects of Japanese culture?
I love the attention to detail and the passion for the little things. Attention to detail manifests itself in just about everything in Japan, from food preparation to the way people package things. It’s something we aim to give people as part of our service, and we’ve inherited it from spending so much time in Japan.
Also, the level of specialization in Japan is remarkable. For example, it’s not uncommon to come across a tiny bar where the owner is just obsessed with Jazz and has thousands of jazz records, and knows everything there is to know about Jazz. And he has this bar set up just so he can listen to jazz all day and hang out with other people who want to discuss really arcane albums and concerts. That kind of thing is so common. I love the level of ‘niching’. People just take something and run with it. They’re like “I’m going to be the best at [blank],” and I love that.
How do you spend your down time in Japan?
Part of spending time in Japan is just eating at as many different places as possible, and traveling to areas we’ve never been. We try to visit places where our clients would like to visit. But we also like to take a train and go somewhere we’ve never been, just for the sake of adventure. This past winter we did a cycling trip and a hiking trip in a remote part of Japan. One of my favourite things to do in Japan by far is to go to the mountains – there are mountains everywhere – stay at a ryokan, a traditional mountain inn, and immerse myself in an onsen (natural hot spring). It’s the most relaxing thing in the world.

What follows is calculated results that someone left in the page.
'''
# Electron affinities of radicals, calculated (isolated molecules, 298.15 K, ±0.6 kcal/mol)

radical: anion | electron affinity (kcal/mol)
N#C[C](Cl)CO: N#C[C-](Cl)CO | 51.1
N#CC(Cl)C[O]: N#CC(Cl)C[O-] | 67.0
[C]#CC1CCCC(C2CC2)O1: [C-]#CC1CCCC(C2CC2)O1 | 73.4
CSCOC1=c2cc(NN)nnc2=N[N]1: CSCOc1[n-]nc2nnc(NN)cc12 | 67.6
CSCOc1[nH]nc2nnc([N]N)cc12: CSCOc1[nH]nc2nnc([N-]N)cc12 | 41.7
CSCOc1[nH]nc2nnc(N[NH])cc12: CSCOc1[nH]nc2nnc(N[NH-])cc12 | 30.8
CP(C)[N]C(B(O)O)n1nnc(C(F)F)n1: CP(C)[N-]C(B(O)O)n1nnc(C(F)F)n1 | 54.5
CP(C)NC(B([O])O)n1nnc(C(F)F)n1: CP(C)NC(B([O-])O)n1nnc(C(F)F)n1 | 94.2
[CH2]S(=O)(=O)c1ccc2nc(Cl)[nH]c2c1: [CH2-]S(=O)(=O)c1ccc2nc(Cl)[nH]c2c1 | 57.4
CS(=O)(=O)c1ccc2c(c1)[N]C(Cl)=N2: CS(=O)(=O)c1ccc2nc(Cl)[n-]c2c1 | 94.5
CON1CC[C](C#N)C1: CON1CC[C-](C#N)C1 | 32.1
C=Cc1ccc(C([O])=O)nn1: C=Cc1ccc(C(=O)[O-])nn1 | 88.3
'''

What’s the biggest risk you’ve taken?
Our biggest risk was quitting our jobs before we had any clients or sales. We had a nest egg, but we also had a date in the future when the money was going to run out. In a sense, that was a huge risk because if it hadn’t worked out, we would have been left with nothing, since we sold everything we owned. If it failed, we would have had to start from scratch again. I can’t think of a bigger risk that we’ve taken.
What’s the best thing about the level of independence you’ve created for yourselves?
I mean… everything. It’s like night and day. The freedom to work on the things that we determine. The freedom to work with the kind of clients we want to work with. The freedom to travel. And also, I feel like we have a lot more upside potential. There’s a lot more room for us to be able to make an impact in the world. At Boutique Japan, we’re helping people by helping them take their dream trips and helping the Japanese economy. But we can also start other businesses, and make more money to invest in social endeavors. Everything is so much better for us now.
Boutique Japan creates fully personalized trips for travelers to Japan, based on Andres and Christina’s in-depth expertise and experience with the country. Say hi via BoutiqueJapan.com, and follow their story on Instagram and Twitter.